## Relaxed crystal structures (calculated, machine-learned potential, ±0.05 eV/atom)

PbCN2
Space group Pnma (No. 62), 16 atoms in the conventional cell
Cell: a = 5.536 Å, b = 3.853 Å, c = 11.529 Å
Pb ×4 at 0.8950 0.7500 0.6370; neighbours 5 N at 2.32–2.59 Å
C ×4 at 0.6211 0.7500 0.4024; neighbours 2 N at 1.21–1.26 Å
N ×4 at 0.6645 0.2500 0.9379; neighbours 1 C at 1.26 Å, 3 Pb at 2.32–2.59 Å
N ×4 at 0.0820 0.2500 0.8640; neighbours 1 C at 1.21 Å, 2 Pb at 2.59 Å
Volume 61.5 Å³ per formula unit, formation energy 0.268 eV/atom

PbC8N6
Space group P2_1 (No. 4), 30 atoms in the conventional cell
Cell: a = 5.436 Å, b = 11.340 Å, c = 7.949 Å, β = 92.99 °
Pb ×2 at 0.0072 0.5210 0.2241; neighbours 6 N at 2.45–2.77 Å
C ×2 at 0.3872 0.2807 0.6986; neighbours 1 N at 1.16 Å, 1 C at 1.40 Å
C ×2 at 0.3862 0.2605 0.2566; neighbours 1 N at 1.16 Å, 1 C at 1.40 Å
C ×2 at 0.6155 0.3384 0.7151; neighbours 3 C at 1.40 Å
C ×2 at 0.5249 0.1568 0.2467; neighbours 3 C at 1.40 Å
C ×2 at 0.7408 0.3482 0.8729; neighbours 1 N at 1.16 Å, 1 C at 1.40 Å
C ×2 at 0.5583 0.1069 0.0884; neighbours 1 N at 1.17 Å, 1 C at 1.40 Å
C ×2 at 0.6418 0.1102 0.3930; neighbours 1 N at 1.16 Å, 1 C at 1.40 Å
C ×2 at 0.2765 0.8828 0.4273; neighbours 1 N at 1.16 Å, 1 C at 1.40 Å
N ×2 at 0.8449 0.3560 0.0042; neighbours 1 C at 1.16 Å, 1 Pb at 2.68 Å
N ×2 at 0.5802 0.0675 0.9545; neighbours 1 C at 1.17 Å, 1 Pb at 2.77 Å
N ×2 at 0.7352 0.0729 0.5165; neighbours 1 C at 1.16 Å, 1 Pb at 2.50 Å
N ×2 at 0.1900 0.9202 0.5467; neighbours 1 C at 1.16 Å, 1 Pb at 2.45 Å
N ×2 at 0.1983 0.2323 0.6842; neighbours 1 C at 1.16 Å, 1 Pb at 2.76 Å
N ×2 at 0.2714 0.3462 0.2649; neighbours 1 C at 1.16 Å, 1 Pb at 2.46 Å
Volume 244.6 Å³ per formula unit, formation energy 0.504 eV/atom

PdCN2
Space group C2/m (No. 12), 8 atoms in the conventional cell
Cell: a = 6.392 Å, b = 3.036 Å, c = 5.012 Å, β = 101.69 °
Pd ×2 at 0.5000 0.5000 0.0000; neighbours 4 N at 2.05 Å
C ×2 at 0.0000 0.5000 0.5000; neighbours 2 N at 1.23 Å
N ×4 at 0.9456 0.5000 0.7207; neighbours 1 C at 1.23 Å, 2 Pd at 2.05 Å
Volume 47.6 Å³ per formula unit, formation energy 0.546 eV/atom

PdC8N6
Space group C2/m (No. 12), 30 atoms in the conventional cell
Cell: a = 16.408 Å, b = 7.003 Å, c = 3.804 Å, β = 101.38 °
Pd ×2 at 0.0000 0.0000 0.5000; neighbours 4 N at 1.96 Å
C ×4 at 0.8536 0.5000 0.7791; neighbours 3 C at 1.39–1.41 Å
C ×4 at 0.7757 0.5000 0.8837; neighbours 1 N at 1.16 Å, 1 C at 1.41 Å
C ×8 at 0.8924 0.6677 0.7024; neighbours 1 N at 1.16 Å, 1 C at 1.39 Å
N ×4 at 0.7121 0.5000 0.9738; neighbours 1 C at 1.16 Å
N ×8 at 0.9293 0.7982 0.6322; neighbours 1 C at 1.16 Å, 1 Pd at 1.96 Å
Volume 214.3 Å³ per formula unit, formation energy 0.573 eV/atom

PdC2N2
Space group P2_1/c (No. 14), 10 atoms in the conventional cell
Cell: a = 3.546 Å, b = 7.231 Å, c = 7.207 Å, β = 113.59 °
Pd ×2 at 0.0000 0.5000 0.5000; neighbours 2 N at 1.96 Å, 2 C at 1.99 Å
C ×4 at 0.9974 0.6940 0.6946; neighbours 1 N at 1.16 Å, 1 Pd at 1.99 Å
N ×4 at 0.9957 0.8075 0.8072; neighbours 1 C at 1.16 Å, 1 Pd at 1.96 Å
Volume 84.7 Å³ per formula unit, formation energy 0.419 eV/atom

PdC2N4
Space group P1 (No. 1), 28 atoms in the conventional cell
Cell: a = 4.991 Å, b = 7.176 Å, c = 14.164 Å, α = 91.13 °, β = 92.84 °, γ = 104.31 °
Pd ×1 at 0.1313 0.3041 0.9642; neighbours 2 C at 1.92 Å, 2 N at 2.10–2.14 Å
Pd ×1 at 0.6488 0.8126 0.5346; neighbours 2 C at 1.92 Å, 2 N at 2.09–2.14 Å
Pd ×1 at 0.8622 0.6939 0.0359; neighbours 2 C at 1.92 Å, 2 N at 2.10–2.14 Å

Write out the material above again, unchanged.

## Relaxed crystal structures (calculated, machine-learned potential, ±0.05 eV/atom)

PbCN2
Space group Pnma (No. 62), 16 atoms in the conventional cell
Cell: a = 5.536 Å, b = 3.853 Å, c = 11.529 Å
Pb ×4 at 0.8950 0.7500 0.6370; neighbours 5 N at 2.32–2.59 Å
C ×4 at 0.6211 0.7500 0.4024; neighbours 2 N at 1.21–1.26 Å
N ×4 at 0.6645 0.2500 0.9379; neighbours 1 C at 1.26 Å, 3 Pb at 2.32–2.59 Å
N ×4 at 0.0820 0.2500 0.8640; neighbours 1 C at 1.21 Å, 2 Pb at 2.59 Å
Volume 61.5 Å³ per formula unit, formation energy 0.268 eV/atom

PbC8N6
Space group P2_1 (No. 4), 30 atoms in the conventional cell
Cell: a = 5.436 Å, b = 11.340 Å, c = 7.949 Å, β = 92.99 °
Pb ×2 at 0.0072 0.5210 0.2241; neighbours 6 N at 2.45–2.77 Å
C ×2 at 0.3872 0.2807 0.6986; neighbours 1 N at 1.16 Å, 1 C at 1.40 Å
C ×2 at 0.3862 0.2605 0.2566; neighbours 1 N at 1.16 Å, 1 C at 1.40 Å
C ×2 at 0.6155 0.3384 0.7151; neighbours 3 C at 1.40 Å
C ×2 at 0.5249 0.1568 0.2467; neighbours 3 C at 1.40 Å
C ×2 at 0.7408 0.3482 0.8729; neighbours 1 N at 1.16 Å, 1 C at 1.40 Å
C ×2 at 0.5583 0.1069 0.0884; neighbours 1 N at 1.17 Å, 1 C at 1.40 Å
C ×2 at 0.6418 0.1102 0.3930; neighbours 1 N at 1.16 Å, 1 C at 1.40 Å
C ×2 at 0.2765 0.8828 0.4273; neighbours 1 N at 1.16 Å, 1 C at 1.40 Å
N ×2 at 0.8449 0.3560 0.0042; neighbours 1 C at 1.16 Å, 1 Pb at 2.68 Å
N ×2 at 0.5802 0.0675 0.9545; neighbours 1 C at 1.17 Å, 1 Pb at 2.77 Å
N ×2 at 0.7352 0.0729 0.5165; neighbours 1 C at 1.16 Å, 1 Pb at 2.50 Å
N ×2 at 0.1900 0.9202 0.5467; neighbours 1 C at 1.16 Å, 1 Pb at 2.45 Å
N ×2 at 0.1983 0.2323 0.6842; neighbours 1 C at 1.16 Å, 1 Pb at 2.76 Å
N ×2 at 0.2714 0.3462 0.2649; neighbours 1 C at 1.16 Å, 1 Pb at 2.46 Å
Volume 244.6 Å³ per formula unit, formation energy 0.504 eV/atom

PdCN2
Space group C2/m (No. 12), 8 atoms in the conventional cell
Cell: a = 6.392 Å, b = 3.036 Å, c = 5.012 Å, β = 101.69 °
Pd ×2 at 0.5000 0.5000 0.0000; neighbours 4 N at 2.05 Å
C ×2 at 0.0000 0.5000 0.5000; neighbours 2 N at 1.23 Å
N ×4 at 0.9456 0.5000 0.7207; neighbours 1 C at 1.23 Å, 2 Pd at 2.05 Å
Volume 47.6 Å³ per formula unit, formation energy 0.546 eV/atom

PdC8N6
Space group C2/m (No. 12), 30 atoms in the conventional cell
Cell: a = 16.408 Å, b = 7.003 Å, c = 3.804 Å, β = 101.38 °
Pd ×2 at 0.0000 0.0000 0.5000; neighbours 4 N at 1.96 Å
C ×4 at 0.8536 0.5000 0.7791; neighbours 3 C at 1.39–1.41 Å
C ×4 at 0.7757 0.5000 0.8837; neighbours 1 N at 1.16 Å, 1 C at 1.41 Å
C ×8 at 0.8924 0.6677 0.7024; neighbours 1 N at 1.16 Å, 1 C at 1.39 Å
N ×4 at 0.7121 0.5000 0.9738; neighbours 1 C at 1.16 Å
N ×8 at 0.9293 0.7982 0.6322; neighbours 1 C at 1.16 Å, 1 Pd at 1.96 Å
Volume 214.3 Å³ per formula unit, formation energy 0.573 eV/atom

PdC2N2
Space group P2_1/c (No. 14), 10 atoms in the conventional cell
Cell: a = 3.546 Å, b = 7.231 Å, c = 7.207 Å, β = 113.59 °
Pd ×2 at 0.0000 0.5000 0.5000; neighbours 2 N at 1.96 Å, 2 C at 1.99 Å
C ×4 at 0.9974 0.6940 0.6946; neighbours 1 N at 1.16 Å, 1 Pd at 1.99 Å
N ×4 at 0.9957 0.8075 0.8072; neighbours 1 C at 1.16 Å, 1 Pd at 1.96 Å
Volume 84.7 Å³ per formula unit, formation energy 0.419 eV/atom

PdC2N4
Space group P1 (No. 1), 28 atoms in the conventional cell
Cell: a = 4.991 Å, b = 7.176 Å, c = 14.164 Å, α = 91.13 °, β = 92.84 °, γ = 104.31 °
Pd ×1 at 0.1313 0.3041 0.9642; neighbours 2 C at 1.92 Å, 2 N at 2.10–2.14 Å
Pd ×1 at 0.6488 0.8126 0.5346; neighbours 2 C at 1.92 Å, 2 N at 2.09–2.14 Å
Pd ×1 at 0.8622 0.6939 0.0359; neighbours 2 C at 1.92 Å, 2 N at 2.10–2.14 Å